Agricultural Hall of Fame - LEE AUBREY "SPEED" RIGGS

February 18, 1907 - February 1, 1987

/*
Median bond lengths in relaxed crystals (computed)

bond,neighbours,"average length, median (Å)","average length, middle 80% (Å)",crystals,example
Sm–Se,6,2.92,2.89–3.00,32,SmSe
Sm–Se,7,2.99,2.93–3.03,14,CsSmGeSe4
Sm–Se,8,3.05,2.96–3.14,34,Cu3Sm31Se48

---

Crystal structures of SmSe (±7 meV/atom)

a) P6_3/mmc, 71.8 Å³ per formula unit, energy above the lowest 198 meV/atom; a = 5.202 Å, c = 6.123 Å
   Sm (0.333, 0.667, 0.750): 5 Se at 3.00–3.06 Å
   Se (0.333, 0.667, 0.250): 5 Sm at 3.00–3.06 Å
b) Fm-3m, 56.8 Å³ per formula unit, energy above the lowest 0 meV/atom; a = 6.102 Å
   Sm (0.500, 0.500, 0.000): 6 Se at 3.05 Å
   Se (0.500, 0.000, 0.000): 6 Sm at 3.05 Å

---

Relaxed crystal structures (±0.9 kcal/mol per atom)

Sm10Se19
Space group P4_2/n (No. 86), 58 atoms in the conventional cell, origin choice 2
Cell: a = 9.128 Å, c = 16.555 Å
Sm ×8 at 0.5537 0.8535 0.3951
Sm ×8 at 0.5421 0.8481 0.8801
Sm ×4 at 0.2500 0.7500 0.1158
Se ×2 at 0.7500 0.7500 0.7500
Se ×8 at 0.1794 0.5265 0.7501
Se ×8 at 0.6524 0.5491 0.9280
Se ×8 at 0.6490 0.5524 0.4372
Se ×8 at 0.1225 0.5656 0.2504
Se ×4 at 0.7500 0.2500 0.0647
Volume 689.6 Å³ per formula unit, formation energy -1293 kcal/mol

---

SmSe
Space group P6_3/mmc (No. 194), 4 atoms in the conventional cell
Cell: a = 5.202 Å, c = 6.123 Å
Sm ×2 at 0.3333 0.6667 0.7500
Se ×2 at 0.3333 0.6667 0.2500
Volume 71.8 Å³ per formula unit, formation energy -95 kcal/mol

---

Sm5Se9
Space group P-1 (No. 2), 28 atoms in the conventional cell
Cell: a = 9.023 Å, b = 9.028 Å, c = 9.313 Å, α = 101.17 °, β = 112.77 °, γ = 90.00 °
Sm ×2 at 0.3572 0.3036 0.2662
Sm ×2 at 0.7643 0.5101 0.2828
Sm ×2 at 0.0397 0.8967 0.7203
Sm ×2 at 0.1608 0.7071 0.2831
Sm ×2 at 0.4351 0.0951 0.7172
Se ×2 at 0.4671 0.3675 0.0005
Se ×2 at 0.8669 0.5333 0.9994
Se ×2 at 0.6979 0.2264 0.3634
Se ×2 at 0.9059 0.5814 0.6365
Se ×2 at 0.6323 0.9661 0.9990
Se ×2 at 0.9660 0.8669 0.9996
Se ×2 at 0.4952 0.6255 0.3705
Se ×2 at 0.7024 0.9793 0.6363
Se ×2 at 0.8960 0.8241 0.3656
Volume 342.0 Å³ per formula unit, formation energy -633 kcal/mol

---

SmU2Se5
Space group Pna2_1 (No. 33), 32 atoms in the conventional cell
Cell: a = 12.256 Å, b = 7.733 Å, c = 8.338 Å
Sm ×4 at 0.3216 0.5240 0.5013
U ×4 at 0.4924 0.0753 0.2493
U ×4 at 0.8219 0.9765 0.9998
Se ×4 at 0.5981 0.8338 0.0436
Se ×4 at 0.0978 0.6672 0.4551
Se ×4 at 0.4992 0.4598 0.2503
Se ×4 at 0.3149 0.8284 0.2501
Se ×4 at 0.7169 0.1971 0.2504
Volume 197.6 Å³ per formula unit, formation energy -335 kcal/mol

---

SmYSe2
Space group R-3m (No. 166), 12 atoms in the conventional cell
Cell: a = 4.125 Å, c = 20.530 Å
Sm ×3 at 0.3333 0.6667 0.6667
Y ×3 at 0.6667 0.3333 0.8333
Se ×6 at 0.3333 0.6667 0.9115
Volume 100.8 Å³ per formula unit, formation energy -200 kcal/mol

---

YbSmSe3
Space group Cmcm (No. 63), 20 atoms in the conventional cell
Cell: a = 3.967 Å, b = 12.992 Å, c = 9.789 Å
Yb ×4 at 0.0000 0.5000 0.0000
Sm ×4 at 0.0000 0.2489 0.7500
Se ×4 at 0.0000 0.4096 0.2500
Se ×8 at 0.5000 0.3547 0.5643
Volume 126.1 Å³ per formula unit, formation energy -233 kcal/mol

---

Mixtures of solids and their lowest-energy products at 0 K

Sm2Se3 + Re: no products of lower energy found
7 As2O3 + 5 PdO = 13 AsO2 + Pd5As   −24 ± 15 kcal/mol
TaI5 + CdI2: no products of lower energy found
YCl3 + NbCl5: no products of lower energy found
Al2Te3 + Rb2Te: no products of lower energy found
3 HgO + 2 Y = 3 Hg + Y2O3   −396 ± 4 kcal/mol
Tb2Se3 + Ir: no products of lower energy found
*/

The sound of the words "Sold American!" was the way many people came to know L. A. "Speed" Riggs. A son of tobacco country, he gained his nickname for the lightening-speed chant he mastered to become one of the nation's premier tobacco auctioneers as well as a radio and early television personality.

Speed Riggs

Born in the small Onslow County community of Silverdale in 1907, his family moved to Goldsboro in the mid-1920s. The son of a tobacco and produce farmer, Speed frequently went to tobacco auctions and heard the auctioneers at work. He decided to teach himself the cadences of the auctioneer, and reportedly spent time walking among the rows of tobacco on his father's farm practicing this unique chant. He once described his personal style as a steady yet rapid hypnotic monotone, different from the more usual staccato, choppy chant.

At age 18, with only a sixth-grade education, he reportedly became the world's youngest tobacco auctioneer. Several years later, he began working at the Liberty Tobacco Warehouse in Durham, where he earned the nickname "Speed," as his quick, rhythmic chant helped him sell piles of tobacco quicker than his colleagues.

In 1937, news of his distinctive voice reached New York City and the offices of George Washington Hill, president of the American Tobacco Company. Mr. Hill traveled by train to Durham to hear Speed selling tobacco at the Liberty Warehouse. After listening to the young auctioneer for a short time, Mr. Hill offered Speed a job to become "The Voice of Lucky Strike" for the American Tobacco Company. Speed asked for $550 a week, and for Liberty Warehouse to auction for charity. He was signed to a twenty-year renewable contract.

In January 1938, Speed Riggs became the radio voice of the American Tobacco Company, auctioneering on the national radio show "Your Lucky Strike Hit Parade." For many people in America, this was their introduction to the tobacco trade, a way of life not well known west of the Mississippi.

L. A. "Speed" Riggs' face became famous on Lucky Strike advertising, and he was known as the "Voice of Lucky Strike." He appeared on radio shows with Jack Benny, Fred Allen, North Carolina's own Kay Kiser, and Jack Parr, when the shows were sponsored by American Tobacco. He would end his tobacco auctioneer's chant with his trademark "Sold American!" His radio and early television career ended with the ban of electronic advertising for the tobacco industry.

"Speed" Riggs was an ambassador for North Carolina's tobacco industry. Even when he lived in New York and California, he always insisted he be introduced as "L. A. 'Speed' Riggs from Goldsboro, North Carolina," and took great pride in North Carolina's place as a leading tobacco-producing state.

During World War II, Speed raised more than $17 million in war bonds for the United States. And he used his voice and talents to raise almost $220 million for many charitable organizations.

He moved to California after leaving American Tobacco Company, and founded a non-profit organization to teach underprivileged and physically or mentally challenged people a trade or vocation.

His beloved native state honored him in 1982 with "Speed Riggs Day," when he once again visited the old warehouse areas in Durham. He said he was saddened by the loss of prestige suffered by the tobacco industry, "because tobacco has been good to me. Tobacco helped me climb out of poverty. All my success I owe to tobacco."

[simulation data, not part of this article]
'''
Crystal structures (calculated, machine-learned potential, ±5 kJ/mol per atom)

### MgH12C3SO7
Space group P2_1/c (No. 14), 96 atoms in the conventional cell
Cell: a = 7.835 Å, b = 9.361 Å, c = 12.388 Å, β = 107.26 °
Mg ×4 at 0.4934 0.7043 0.3613
H ×4 at 0.2072 0.5623 0.3114
H ×4 at 0.4408 0.9709 0.3025
H ×4 at 0.7828 0.6757 0.5183
H ×4 at 0.9879 0.6837 0.1594
H ×4 at 0.1702 0.6017 0.1240
H ×4 at 0.1740 0.7873 0.1521
H ×4 at 0.0343 0.7006 0.4552
H ×4 at 0.8839 0.7337 0.3193
H ×4 at 0.8940 0.5609 0.3803
H ×4 at 0.2981 0.0801 0.4206
H ×4 at 0.2821 0.9077 0.4757
H ×4 at 0.1577 0.9473 0.3340
C ×4 at 0.1321 0.6837 0.1750
C ×4 at 0.9030 0.6755 0.3977
C ×4 at 0.2826 0.9670 0.4006
S ×4 at 0.4477 0.3583 0.3670
O ×4 at 0.2574 0.3849 0.3557
O ×4 at 0.4641 0.2423 0.2909
O ×4 at 0.5434 0.3193 0.4837
O ×4 at 0.5284 0.4893 0.3358
O ×4 at 0.2206 0.6622 0.2923
O ×4 at 0.4314 0.9166 0.3674
O ×4 at 0.7652 0.7200 0.4444
Volume 216.9 Å³ per formula unit, formation energy -2243 kJ/mol

---

### Dy3TmMn8
Space group R3m (No. 160), 36 atoms in the conventional cell
Cell: a = 5.368 Å, c = 26.282 Å
Dy ×3 at 0.3333 0.6667 0.0418
Dy ×3 at 0.6667 0.3333 0.3333
Dy ×3 at 0.3333 0.6667 0.1669
Tm ×3 at 0.6667 0.3333 0.2085
Mn ×9 at 0.6664 0.8332 0.2704
Mn ×9 at 0.3342 0.1671 0.1048
Mn ×3 at 0.0000 0.0000 0.1877
Mn ×3 at 0.6667 0.3333 0.0209
Volume 218.6 Å³ per formula unit, formation energy -31 kJ/mol

---

### CoAl3
Space group C2/m (No. 12), 32 atoms in the conventional cell
Cell: a = 16.935 Å, b = 4.067 Å, c = 7.455 Å, β = 115.89 °
Al ×4 at 0.7569 0.5000 0.9034
Al ×4 at 0.5865 0.5000 0.2732
Al ×4 at 0.7007 0.0000 0.3980
Al ×2 at 0.5000 0.5000 0.5000
Al ×4 at 0.9093 0.0000 0.1013
Al ×4 at 0.8713 0.5000 0.3409
Al ×2 at 0.5000 0.0000 0.0000
Co ×4 at 0.5107 0.0000 0.3209
Co ×4 at 0.7167 0.5000 0.2222
Volume 57.7 Å³ per formula unit, formation energy -152 kJ/mol

---

### WF4
Space group P2_1/c (No. 14), 10 atoms in the conventional cell
Cell: a = 5.280 Å, b = 5.042 Å, c = 5.770 Å, β = 120.73 °
W ×2 at 0.0000 0.0000 0.5000
F ×4 at 0.8914 0.1900 0.1441
F ×4 at 0.3696 0.1593 0.6226
Volume 66.0 Å³ per formula unit, formation energy -1111 kJ/mol

---

### LiSr2Rh
Space group Fm-3m (No. 225), 16 atoms in the conventional cell
Cell: a = 7.516 Å
Sr ×8 at 0.2500 0.7500 0.7500
Li ×4 at 0.5000 0.5000 0.5000
Rh ×4 at 0.5000 0.5000 0.0000
Volume 106.1 Å³ per formula unit, formation energy -3 kJ/mol

---

### EuP3O9
Space group C222_1 (No. 20), 52 atoms in the conventional cell
Cell: a = 8.441 Å, b = 11.028 Å, c = 7.194 Å
Eu ×4 at 0.6234 0.0000 0.0000
P ×8 at 0.5119 0.6755 0.4552
P ×4 at 0.2489 0.0000 0.0000
O ×8 at 0.3479 0.0215 0.1698
O ×4 at 0.5000 0.6234 0.2500
O ×8 at 0.5181 0.8070 0.0395
O ×8 at 0.8627 0.8905 0.4525
O ×8 at 0.8413 0.8728 0.0388
Volume 167.4 Å³ per formula unit, formation energy -3468 kJ/mol

---

### Li3Co3TeO8
Space group C2/m (No. 12), 30 atoms in the conventional cell
Cell: a = 10.244 Å, b = 6.024 Å, c = 5.946 Å, β = 124.57 °
Li ×4 at 0.7500 0.2500 0.5000
Li ×2 at 0.5000 0.5000 0.0000
Co ×4 at 0.7500 0.7500 0.0000
Co ×2 at 0.0000 0.5000 0.5000
Te ×2 at 0.5000 0.5000 0.5000
O ×4 at 0.7754 0.5000 0.2590
O ×8 at 0.9978 0.7729 0.7246
O ×4 at 0.2736 0.5000 0.2696
Volume 151.1 Å³ per formula unit, formation energy -2307 kJ/mol

---

### MgLa2RhO6
Space group P2_1/c (No. 14), 20 atoms in the conventional cell
Cell: a = 5.555 Å, b = 5.597 Å, c = 9.566 Å, β = 125.35 °
La ×4 at 0.7392 0.9585 0.2491
Mg ×2 at 0.5000 0.0000 0.5000
Rh ×2 at 0.0000 0.5000 0.5000
'''

Speed Riggs moved back home to Goldsboro in 1986. He died February 1, 1987, just 17 days before his 80th birthday.

Inducted to the North Carolina
February 27, 2003